Input.
## Lowest-energy products of mixtures of solids, 0 K (computed)

4 PbO2 + 4 IrO2 → O2 + 2 Pb2Ir2O7
Formation energies (kcal/mol): PbO2 -64.9; IrO2 -59.7; O2 0.0; Pb2Ir2O7 -252.1.
ΔE = 1×(0.0) + 2×(-252.1) − 4×(-64.9) − 4×(-59.7) ≈ -6 ± 11 kcal/mol

Sb2O3 + Pm2O3: no products of lower energy found

* * *

2 Zr3N4 + 5 Dy ⟶ 5 DyN + 3 Zr2N   -165 ± 40 kcal/mol
25 ScCl3 + 25 Dy ⟶ 11 Sc + 5 Dy5Cl11 + 2 Sc7Cl10   -399 ± 18 kcal/mol
PdS + PbS2 ⟶ PbS + PdS2   -4 ± 3 kcal/mol
Sc2Se3 + In: no products of lower energy found
DyBr3 + In: no products of lower energy found
NiBr2 + ZrBr4: no products of lower energy found

-----

## Crystal structures (calculated, machine-learned potential, ±3 kJ/mol per atom)

### HgSm2O4
Space group C2/m (No. 12), 28 atoms in the conventional cell
Cell: a = 13.662 Å, b = 3.712 Å, c = 10.121 Å, β = 121.66 °
Sm ×4 at 0.6193 0.0000 0.9585
Sm ×4 at 0.3388 0.5000 0.7001
Hg ×4 at 0.8856 0.0000 0.3379
O ×4 at 0.4640 0.5000 0.2201
O ×4 at 0.5818 0.0000 0.1534
O ×4 at 0.7971 0.0000 0.4426
O ×4 at 0.2682 0.5000 0.8869
Volume 109.2 Å³ per formula unit, formation energy -1943 kJ/mol

### Cd3CuV8O24
Space group P2/m (No. 10), 36 atoms in the conventional cell
Cell: a = 6.842 Å, b = 3.544 Å, c = 17.447 Å, β = 91.27 °
V ×2 at 0.0776 0.0000 0.4011
V ×2 at 0.8121 0.5000 0.1563
V ×2 at 0.5370 0.0000 0.9088
V ×2 at 0.2854 0.5000 0.6463
Cd ×2 at 0.2744 0.5000 0.2445
Cd ×1 at 0.0000 0.0000 0.0000
Cu ×1 at 0.5000 0.0000 0.5000
O ×2 at 0.8016 0.0000 0.3546
O ×2 at 0.5427 0.5000 0.0969
O ×2 at 0.2733 0.0000 0.8464
O ×2 at 0.0095 0.5000 0.5962
O ×2 at 0.2247 0.0000 0.4794
O ×2 at 0.9559 0.5000 0.2341
O ×2 at 0.6805 0.0000 0.9882
O ×2 at 0.4147 0.5000 0.7291
O ×2 at 0.2282 0.0000 0.3282
O ×2 at 0.9668 0.5000 0.0832
O ×2 at 0.6962 0.0000 0.8371
O ×2 at 0.4471 0.5000 0.5765
Volume 422.9 Å³ per formula unit, formation energy -7414 kJ/mol

### MgScWS4
Space group Imm2 (No. 44), 28 atoms in the conventional cell
Cell: a = 6.932 Å, b = 7.491 Å, c = 10.687 Å
Mg ×2 at 0.0000 0.5000 0.8569
Mg ×2 at 0.0000 0.0000 0.1128
Sc ×4 at 0.5000 0.7439 0.0067
W ×4 at 0.6997 0.0000 0.7506
S ×4 at 0.0000 0.7868 0.7456
S ×4 at 0.2664 0.0000 0.9804
S ×4 at 0.5000 0.7398 0.7625
S ×4 at 0.2439 0.5000 0.0192
Volume 138.7 Å³ per formula unit, formation energy -923 kJ/mol

### Na6Ca4Ta20Si21S15O144
Space group P1 (No. 1), 210 atoms in the conventional cell
Cell: a = 8.765 Å, b = 15.174 Å, c = 22.614 Å, α = 89.71 °, β = 89.90 °, γ = 89.97 °
Na: neighbours 6 to 7 O at 2.25–3.00 Å
Ca: neighbours 6 O at 2.14–2.44 Å
Ta: neighbours 6 O at 1.82–2.28 Å
Si: neighbours 4 O at 1.55–1.71 Å
S: neighbours 4 O at 1.43–1.51 Å
O: neighbours 0 to 1 S at 1.43–1.51 Å, 0 to 1 Ca at 2.14–2.44 Å, 0 to 1 Na at 2.25–3.00 Å, 0 to 1 Si at 1.55–1.71 Å, 0 to 1 Ta at 1.82–2.28 Å
Volume 3007.7 Å³ per formula unit, formation energy -53109 kJ/mol

-----

Crystal structures of MnFeAs (calculated, ±7 meV/atom)

a) P-62m, 39.6 Å³ per formula unit, relative energy 0 meV/atom; a = 6.328 Å, c = 3.423 Å
   Mn (0.596, 0.000, 0.000): 5 As at 2.56–2.58 Å, 6 Fe at 2.74–2.82 Å, 6 Mn at 3.33–3.42 Å
   Fe (0.258, 0.000, 0.500): 4 As at 2.36–2.38 Å, 6 Mn at 2.74–2.82 Å, 4 Fe at 2.82–3.42 Å
   As (0.333, 0.667, 0.500): 3 Fe at 2.38 Å, 6 Mn at 2.58 Å
   As (0.000, 0.000, 0.000): 6 Fe at 2.36 Å, 3 Mn at 2.56 Å

b) P4/nmm, 42.7 Å³ per formula unit, relative energy 36 meV/atom; a = 3.693 Å, c = 6.265 Å; origin choice 2
   Mn (0.250, 0.250, 0.336): 5 As at 2.52–2.65 Å, 4 Fe at 2.80 Å, 8 Mn at 3.32–3.69 Å

To do.
Copy the lines further up from the one with "3.423" on.

Result.
a) P-62m, 39.6 Å³ per formula unit, relative energy 0 meV/atom; a = 6.328 Å, c = 3.423 Å
   Mn (0.596, 0.000, 0.000): 5 As at 2.56–2.58 Å, 6 Fe at 2.74–2.82 Å, 6 Mn at 3.33–3.42 Å
   Fe (0.258, 0.000, 0.500): 4 As at 2.36–2.38 Å, 6 Mn at 2.74–2.82 Å, 4 Fe at 2.82–3.42 Å
   As (0.333, 0.667, 0.500): 3 Fe at 2.38 Å, 6 Mn at 2.58 Å
   As (0.000, 0.000, 0.000): 6 Fe at 2.36 Å, 3 Mn at 2.56 Å

b) P4/nmm, 42.7 Å³ per formula unit, relative energy 36 meV/atom; a = 3.693 Å, c = 6.265 Å; origin choice 2
   Mn (0.250, 0.250, 0.336): 5 As at 2.52–2.65 Å, 4 Fe at 2.80 Å, 8 Mn at 3.32–3.69 Å